View Full Version : Where can I get this wheel or can someone recomend a similar wheel

12-07-2006, 09:19 AM
I recently got new wheels a month ago but I only got 3 cause that's all the guy had when he gave it to me. They're Rota N1Rs 16x7. THe thing is that this model is discontinued which pisses me off cause they look nice. Does anyone know where I can possibly pick one more up or at least recomend a wheel that looks juss like it. I was interested in getting 17in Rota Grids for the rears, but the only ones i can get will cost $240 and it'll take 2-3 months to ship to a local wheel shop. So im holding off on those for now until i can find something else. Wheel gurus, help me out!...haha

The Rota N1R

12-07-2006, 09:29 AM
Rota = :jerkit:

16x7 = :barf: size

I'd suggest saving for a better set of wheels, rather than wasting energy to find the 4th ugly wheel. :bow:

12-07-2006, 09:36 AM
16x7 is a bit small nowadays - maybe you could look into another set of wheels - with a better offset. those are going to look pretty sunk in on a 240

if ur tight on $ theres some cheap cheap cheap wheels with *better sizes and offsets. Sportmax on ebay are wider and bigger but have whack offsets - but better than those. Rota D2s and grids are common in 16x8/8.5 +20s

did u buy a set of 3 wheels? bc thats just not even funny.

12-07-2006, 09:52 AM
Why must people put wheels that look worse than stock se wheels on their car. I just don't get it.

Unless you purposely want your car to look like trash, you need to stay away from dumpster spec rims.

There is no race to make your car look, "sick". So just slowly save up your money so it will look complete. Instead of purchasing crap, then advancing to mediocre and then being to broke to afford the good stuff.

12-07-2006, 09:55 AM
Those look like stockers, ugggh. I think I just threw up in my mouth a lil bit.

Seriously, sell those to some kid driving an Accord and pick up some decent wheels from the For Sale Section.

12-07-2006, 10:26 AM
sounds like he got it for free (not sure though , he stated the guy gave it to him).

OP, if these are discontinued, the best bet would be searching on ebay and craigslist. If you really want to use this, just use two wheels until the tires runs out or use it as track wheels. Then keep one as a full size spare. If it was me, I run them until the tires are gone, then throw them away or recycle them and get like a few bucks back.

12-07-2006, 01:48 PM
get a pair of rota grids 16x8 +10s if you are set on running those wheels.

12-07-2006, 05:29 PM
Haha...I luv it how the ones wit the most posts here are the complete jerkoffs of the thread.:fawk:

Anywayz, trsilvias13....thats pretty much the set up im using now. Its not bad at all. The car juss needs to be lowered definately

ayuaddict.... I def am looking at the Grids but in 17s in the rears and was goin to throw the N1Rs up front. Get that staggered set-up. Its going to take 2-3 months to get any Rota Grids in at the wheel shop and all the Rota Grids i found online come in 4x100 patterns. Any other input would be nice in a 6 spoke wheel and if you wanna give me another shitty opinion about my set up, I dont give a damn cause again....u are J.E.R.K.O.F.F.S.

drift freaq
12-07-2006, 05:51 PM
Haha...I luv it how the ones wit the most posts here are the complete jerkoffs of the thread.:fawk:

Anywayz, trsilvias13....thats pretty much the set up im using now. Its not bad at all. The car juss needs to be lowered definately

ayuaddict.... I def am looking at the Grids but in 17s in the rears and was goin to throw the N1Rs up front. Get that staggered set-up. Its going to take 2-3 months to get any Rota Grids in at the wheel shop and all the Rota Grids i found online come in 4x100 patterns. Any other input would be nice in a 6 spoke wheel and if you wanna give me another shitty opinion about my set up, I dont give a damn cause again....u are J.E.R.K.O.F.F.S.

Ok you need to learn something about forums. YOu post some ugly wheels that are not made anymore looking for spares. Now maybe you like them? Thats ok, though a lot of us feel they are ugly. Again you posted them and now your suprised at off hand comments about how bad they look? Grow up.
There are a lot of good wheels out there, that look better, that you can get without breaking the bank, 6 spoke at that. Your not going to win any points or get any respect by calling people jerkoffs just for voicing their opinion that your wheels are ugly. In fact it will probably make people disregard you all together.
After all they did not call you any names or insult you. Though you do seem to be doing that to them.

12-07-2006, 06:26 PM
check the advertisor specials... i think one of the advertisors still has some rota grids left...

i wouldn't run rotas on my car tho... :-/

12-07-2006, 09:16 PM
the only reason why i suggested the 16x8 +10 rota grids are because of their decent offset, getting 17s would defeat the purpose altogether.

12-07-2006, 09:54 PM
Any other input would be nice in a 6 spoke wheel and if you wanna give me another shitty opinion about my set up, I dont give a damn cause again....u are J.E.R.K.O.F.F.S.

you need to relax a bit

what's the offset?

a sunk wheel won't look as sunk before lowering. lowering makes it more obvious

just something else to consider

12-07-2006, 10:16 PM
I saw your wack post on 240sxforums.com, where everyone is a mindless drone, and has no taste.

If you want your car to look GOOD and NOT cheap, you should seriously consider getting a different set of used wheels.

There's more to wheels than just face design, and width, you gotta think of offsets, tire size, ride height, etc. THOSE few things will change the look of your car INDEFINATELY.

Just thought I'd say what's on my mind.


Those wheels were discontinued for a reason. :P

12-08-2006, 03:13 AM
I saw your wack post on 240sxforums.com, where everyone is a mindless drone, and has no taste.

If you want your car to look GOOD and NOT cheap, you should seriously consider getting a different set of used wheels.

There's more to wheels than just face design, and width, you gotta think of offsets, tire size, ride height, etc. THOSE few things will change the look of your car INDEFINATELY.

Just thought I'd say what's on my mind.


Those wheels were discontinued for a reason. :P

Lol, that was a dream killer! ahha

12-08-2006, 08:53 AM
Haha...I luv it how the ones wit the most posts here are the complete jerkoffs of the thread.:fawk:

Anywayz, trsilvias13....thats pretty much the set up im using now. Its not bad at all. The car juss needs to be lowered definately

ayuaddict.... I def am looking at the Grids but in 17s in the rears and was goin to throw the N1Rs up front. Get that staggered set-up. Its going to take 2-3 months to get any Rota Grids in at the wheel shop and all the Rota Grids i found online come in 4x100 patterns. Any other input would be nice in a 6 spoke wheel and if you wanna give me another shitty opinion about my set up, I dont give a damn cause again....u are J.E.R.K.O.F.F.S.

Well, since you are just begging me to keep it real...

Lets begin.

What in the hell possessed you to purchase low profile tires when your car has ZERO need for them. Your car is sitting higher than that ford in the back ground. By the way it looks right now, your car might win pizza cutter of the year.

You want to and are willing to wait three months for crappy rims? You're so cute.

I hope you figure out propper wheel sizing, because my integra has a lower offset than you do.

12-08-2006, 12:27 PM
!Zar!...what the hell are you talkin about. Who said anything about me waitin 2-3 months for Grids. Your so cute?....your a sweetheart there fruitpop. Its juss gonna take the shop that long to get em if i order it in which Im not cause its so long, ill probally forget that I ordered them. "Keep it real" for someone else.

Guys, I know these wheels are doo doo in size and all that(no more flaming, im scorched...haha) but they're juss wheels to beat the shit out of especially since i wanna get more into drifting in the summer and attend Club Loose open events in Englishtown, NJ. The roads here are juss so bad and im not going to invest in uber wheels juss to hurt them in horrible potholes. I got these wheels from this guy who used them with the same purpose.

Im lookin into the 16x8 Grids right now cus they do have way better offsets. Iono, I like the look...i guess i have shitty taste but o well.

12-08-2006, 02:14 PM
stay away from that rota garbage.
buy russells sterns.

12-08-2006, 09:42 PM
Hell yeah, STERNS.

12-08-2006, 09:55 PM
Me like:yum:

12-08-2006, 11:13 PM

you could get these

theyre kindof the same

A Spec Products
12-08-2006, 11:43 PM

you could get these

theyre kindof the same

i used to like the budnik wheels

on like slammed silverado trucks

that was pretty short lived


12-09-2006, 01:02 AM
i used to like the budnik wheels

on like slammed silverado trucks

that was pretty short lived


i call BS, you still like em!!!

12-10-2006, 09:49 PM
i used to like the budnik wheels

on like slammed silverado trucks

that was pretty short lived


those look like eagle alloys. you're so wrong!! lol. i like trucks too, when they're towing my 240sx to a event!

12-11-2006, 12:14 AM
your sideskirts are like really wavy.

12-11-2006, 03:30 AM
Any other input would be nice in a 6 spoke wheel and if you wanna give me another shitty opinion about my set up, I dont give a damn cause again....u are J.E.R.K.O.F.F.S.

nice lift kit and 15s. :wackit:

oh btw i gave u a neg rep. =)

12-11-2006, 03:34 AM
holly crap that is one ugly ass car looks like zombie 240 poor car.

12-11-2006, 08:00 AM
im wondering wth that white mark is

12-11-2006, 03:39 PM
hrm, where in his post did he ask for someone's opinion about the looks for the rims? I guess there is a unwritten rule on zilvia where you have to have uber flush offset and superlow car.

12-11-2006, 04:02 PM
hrm, where in his post did he ask for someone's opinion about the looks for the rims? I guess there is a unwritten rule on zilvia where you have to have uber flush offset and superlow car.

whoa crap someone finally figured it out.

12-11-2006, 04:04 PM
hahaha isnt that jesse's car?

12-11-2006, 05:10 PM
no but many members on here try to promote quality parts and crappy rotas are not in the lineup. and when you act like an ass and tell everyone they are a jerkoff...you probably are going to piss off a good number of people.

if ppl want to flame u for ur taste why let it bother you? but if your going to openly pick fights and talk smack, expect a bit of flack.

Id rather see people save their cash and buy good parts and promote the companies that are out there to produce quality parts vs seeing people go around toting shitty parts.
that is all.

[Exercise]
Keep only the lines below with "the".

[Given]
/*
**Conformers of CC(=O)N[C@@H](Cc1ccc(F)cc1)C(=O)O, calculated (gas phase, atoms numbered as in the SMILES, hydrogens last, ±0.1 kcal/mol)**

conformer,shape,energy above the lowest (kcal/mol)
1,C1-C2-N4-C5 178°; C2-N4-C5-C6 73°; N4-C5-C6-C7 59°; C5-C6-C7-C8 -88°; N4-C5-C14-O15 -5°,0.00
2,C1-C2-N4-C5 -180°; C2-N4-C5-C6 72°; N4-C5-C6-C7 58°; C5-C6-C7-C8 89°; N4-C5-C14-O15 -5°,0.00
3,C1-C2-N4-C5 -178°; C2-N4-C5-C6 77°; N4-C5-C6-C7 -169°; C5-C6-C7-C8 73°; N4-C5-C14-O15 -25°,1.50
4,C1-C2-N4-C5 167°; C2-N4-C5-C6 147°; N4-C5-C6-C7 59°; C5-C6-C7-C8 -91°; N4-C5-C14-O15 -7°,1.74
*/

[Solution]
**Conformers of CC(=O)N[C@@H](Cc1ccc(F)cc1)C(=O)O, calculated (gas phase, atoms numbered as in the SMILES, hydrogens last, ±0.1 kcal/mol)**
conformer,shape,energy above the lowest (kcal/mol)